'''
Relaxed crystal structures (computed, machine-learned potential, ±0.03 eV per atom)

MgMn2S4
Space group I4_1/amd (No. 141), 28 atoms in the conventional cell
Cell: a = 6.878 Å, c = 11.476 Å
Mg ×4; neighbours 4 S at 2.43 Å
Mn ×8; neighbours 6 S at 2.36–2.71 Å
S ×16; neighbours 3 Mn at 2.36–2.71 Å, 1 Mg at 2.43 Å
Volume 135.7 Å³ per formula unit, formation energy −7.33 eV per formula unit
Same arrangement of atoms: CaV2S4, CdNi2O4, CaMn2O4, MgMn2O4

---

MgMn2S4
Space group Imma (No. 74), 28 atoms in the conventional cell
Cell: a = 7.056 Å, b = 7.333 Å, c = 10.155 Å
Mg ×4; neighbours 6 S at 2.54 Å
Mn ×4; neighbours 6 S at 2.38 Å
Mn ×4; neighbours 6 S at 2.55 Å
S ×8; neighbours 3 Mn at 2.39–2.55 Å, 1 Mg at 2.54 Å
S ×8; neighbours 3 Mn at 2.38–2.55 Å, 2 Mg at 2.54 Å
Volume 131.4 Å³ per formula unit, formation energy −7.47 eV per formula unit

* * *

Relaxed crystal structure (calculated, machine-learned potential, ±0.05 eV per atom)

Tb4Bi3
Space group I-43d (No. 220), 28 atoms in the conventional cell
Cell: a = 9.273 Å
Tb ×16 at 0.4262 0.9262 0.5738; neighbours 6 Bi at 3.12–3.31 Å, 11 Tb at 3.54–4.46 Å
Bi ×12 at 0.7500 0.1250 0.0000; neighbours 8 Tb at 3.12–3.31 Å
Volume 199.3 Å³ per formula unit, formation energy -6.91 eV per formula unit
Same arrangement of atoms: Sm4Sb3, Ce4Sb3, Nd4Bi3, La4Rh3

---

Crystal structures of NaBaTbBiO6 (±1.5 kcal/mol)

A) Pnnn, 144.8 Å³ per formula unit, energy above the lowest 0.0 kcal/mol
   Ba: 12 O at 2.70–3.27 Å
   Na: 4 to 8 O at 2.58–2.99 Å
   Tb: 6 O at 2.13–2.15 Å
   Bi: 6 O at 2.08 Å
   O: 1 Bi at 2.08 Å, 1 Tb at 2.13–2.15 Å, 1 Na at 2.58–2.99 Å, 2 Ba at 2.70–3.27 Å
B) F-43m, 147.3 Å³ per formula unit, energy above the lowest 2.4 kcal/mol
   Ba: 12 O at 2.96 Å
   Na: 12 O at 2.96 Å
   Tb: 6 O at 2.12 Å
   Bi: 6 O at 2.07 Å
   O: 1 Bi at 2.07 Å, 1 Tb at 2.12 Å, 2 Na at 2.96 Å, 2 Ba at 2.96 Å

* * *

Relaxed crystal structure (computed, machine-learned potential, ±0.03 eV per atom)

Li5Mn6B6O18
Space group Cm (No. 8), 140 atoms in the conventional cell
Cell: a = 16.144 Å, b = 12.416 Å, c = 8.178 Å, β = 119.92 °
Li ×4 at 0.7680 0.2554 0.2977
Li ×2 at 0.4702 0.5000 0.9785
Li ×4 at 0.9723 0.2467 0.9823
Li ×2 at 0.7658 0.5000 0.2978
Li ×4 at 0.1344 0.2469 0.7226
Li ×2 at 0.1336 0.5000 0.7089
Li ×2 at 0.9724 0.5000 0.9751
Mn ×4 at 0.8065 0.3768 0.0017
Mn ×4 at 0.3036 0.3758 0.0175
Mn ×4 at 0.1184 0.1205 0.3791
Mn ×4 at 0.9503 0.1215 0.6375
Mn ×4 at 0.1263 0.3762 0.3533
Mn ×4 at 0.9491 0.3743 0.6261
B ×2 at 0.4621 0.5000 0.3397
B ×4 at 0.9614 0.2443 0.3366
B ×4 at 0.1239 0.1287 0.0164
B ×2 at 0.9586 0.5000 0.3245
B ×4 at 0.7922 0.2551 0.6636
B ×2 at 0.2942 0.5000 0.6753
B ×2 at 0.7935 0.5000 0.6562
B ×4 at 0.1196 0.3699 0.9896
O ×2 at 0.3680 0.5000 0.2173
O ×4 at 0.8653 0.2548 0.2198
O ×4 at 0.1787 0.3569 0.1788
O ×4 at 0.6785 0.3795 0.2126
O ×2 at 0.5037 0.5000 0.5290
O ×4 at 0.0026 0.2472 0.5285
O ×2 at 0.0160 0.5000 0.2427
O ×2 at 0.5269 0.5000 0.2636
O ×4 at 0.8453 0.2510 0.5764
O ×4 at 0.0208 0.2297 0.2579
O ×2 at 0.3561 0.5000 0.6092
O ×2 at 0.6936 0.5000 0.5360
O ×2 at 0.8604 0.5000 0.2123
O ×2 at 0.1957 0.5000 0.5538
O ×4 at 0.1921 0.2347 0.5521
O ×4 at 0.0254 0.1250 0.9290
O ×2 at 0.0002 0.5000 0.5176
O ×4 at 0.8310 0.2484 0.8548
O ×2 at 0.3283 0.5000 0.8666
O ×4 at 0.1564 0.3774 0.8688
O ×4 at 0.6676 0.3576 0.9124
O ×2 at 0.8481 0.5000 0.5730
O ×4 at 0.0213 0.3740 0.9151
O ×2 at 0.8309 0.5000 0.8461
Volume 355.2 Å³ per formula unit, formation energy -85.38 eV per formula unit

* * *
'''

One line further up contains "0.8453 0.2510". Quote it in full.

O ×4 at 0.8453 0.2510 0.5764